/*
## Relaxed crystal structures (computed, from a machine-learned potential, ±5 kJ/mol per atom)

### NbMoW2
Space group P4/mmm (No. 123), 4 atoms in the conventional cell
Cell: a = 4.502 Å, c = 3.184 Å
Nb ×1; neighbours 8 W at 2.76 Å, 4 Mo at 3.18 Å, 2 Nb at 3.18 Å
Mo ×1; neighbours 8 W at 2.76 Å, 4 Nb at 3.18 Å, 2 Mo at 3.18 Å
W ×2; neighbours 4 Nb at 2.76 Å, 4 Mo at 2.76 Å, 6 W at 3.18 Å
Volume 64.5 Å³ per formula unit, formation energy -13 kJ/mol

---

### Sc3V2Si3
Space group P6_3/mcm (No. 193), 16 atoms in the conventional cell
Cell: a = 7.617 Å, c = 5.189 Å
Sc ×6; neighbours 5 Si at 2.67–2.87 Å, 6 Sc at 3.19–3.22 Å, 4 V at 3.21 Å
V ×4; neighbours 2 V at 2.59 Å, 6 Si at 2.65 Å, 6 Sc at 3.21 Å
Si ×6; neighbours 4 V at 2.65 Å, 5 Sc at 2.67–2.87 Å
Volume 130.4 Å³ per formula unit, formation energy -543 kJ/mol
*/

Write out the line above that has "×4; neighbours".

V ×4; neighbours 2 V at 2.59 Å, 6 Si at 2.65 Å, 6 Sc at 3.21 Å